Interview with Artist Judy Cooper

/*
Computed proton affinities (isolated molecules, 298.15 K, machine-learned potential, ±1.8 kJ/mol)

CC(CC[N+](=O)[O-])N(C)C

ion formed: atom | proton affinity (kJ/mol)
- CC(CC[N+](=O)[O-])[NH+](C)C: N | 966.4

S=CS

- SC=[SH+]: S | 806.9
- S=C[SH2+]: S | 704.3

* * *

**Computed enthalpies of isomers (gas phase, 298.15 K, from a machine-learned potential, ±0.02 eV)**

**C18H30O4S**

isomer,ΔH relative to the lowest isomer listed (eV)
C[C@@H]1CCC[C@@H](S(C)(=O)=O)[C@H]2[C@H]1C[C@H]2O[C@@H]1CC[C@@H]2OCC[C@H]21,0.437
C[C@@H]1CCC[C@@H](S(C)(=O)=O)[C@H]2[C@@H]1C[C@H]2O[C@@H]1CC[C@@H]2OCC[C@@H]21,0.072
C[C@@H]1CCC[C@H](S(C)(=O)=O)[C@@H]2[C@@H]1C[C@@H]2O[C@@H]1CC[C@@H]2OCC[C@@H]21,0.000
C[C@@H]1CCC[C@H](S(C)(=O)=O)[C@@H]2[C@@H]1C[C@@H]2O[C@H]1CC[C@H]2OCC[C@@H]12,0.000

**C10H10Cl2O**

isomer,ΔH relative to the lowest isomer listed (eV)
O=CC[C@@H](CCl)c1ccc(Cl)cc1,0.281
O=C[C@@H](CCl)Cc1ccc(Cl)cc1,0.279
CC(=O)[C@@H](Cl)Cc1ccc(Cl)cc1,0.000
*/

Author: Tilly Rivers

As a child from a military family, how has this added / taken away to your artistic inspiration?
The military background leads to a lot of moving for a family, usually at critical times for young children and teenagers. It was difficult to have long-term friendships. I feel that led to a lot of self-sufficiency and solitude on my part. The art obsession was always there; those conditions just allowed it to play a larger role.

Tell us the history behind your artistic growth from realistic portrayals of nature and wildlife, moving to on realism and portraiture, stained glass, only to begin the circle again with the love of painting.
I was always interested in capturing a memory or feeling with imagery. Often, the source came from books I had read or things I had experienced. Portraiture is the ultimate test, because capturing a likeness combines so many things: accuracy, rendering, yet somehow you are also adding something that isn't there - your feelings about what you are painting. Animals and places are actually individuals too, but this is a more esoteric concept for some. I feel that every artist must first develop solid drawing skills. From there anything is possible. Even abstraction becomes informed. I see my tour through various art media as an unwitting enactment of those steps. I didn't set out with any conscious plan to develop myself, but the frustration that came from not being able to capture something led naturally to it. It is an ongoing process that is never complete.

What is your role as an artist?
I feel my role as an artist is to keep the arts alive in a world that is becoming faster and more hurried by the day. Many people come into a booth where my paintings are displayed and I can see their shoulders relax as they begin to smile. Some just look peaceful. It is a great feeling. So maybe I what I do is connect them with a lost part of themselves or their past.

What special message is found in your creations?

I don't think there is a message that applies to everyone. In some pieces, like "Lucky Foot", I am trying to say something specific, but not as a rule. I have noticed that there are many different connections to the same painting. All of them seem to be about feelings or memories.

What is the challenge of revealing the “art” in Earth?
The challenge is to remind people that it is there.

Explain the statement “Earth's natural wonders. Now, more than ever, they are in need of our attention.”
Our lives are very busy, and we often forget to stop and take a breath. A lot of us are disconnected from the things that a natural environment for us, trees, fresh air, small animals. There is a need to take a look at all of it before it is all gone. I am hoping that everyone that sees my paintings will take a bit of that feeling away and apply that energy somewhere in a positive way.

Where can readers find your works?

Readers can find my works on my website at, in the homes of select collectors and at venues I attend every year, like the Buckhorn Fine Art Festival, which is one of the finest art shows in Canada. I will be updating my website regularly to announce new showings.

Can you describe the process you go through when creating a piece from start to finish?
I am an avid cyclist, so usually things begin with a ride through the countryside. This gives me the inspiration for all of my landscapes and most of my bird paintings. For the more exotic animals, I go to the zoo, or to wildlife rehabilitation centres. Then, I take all the pictures back and peruse them on the computer. Usually, I work from printouts of digital photos, combining several at a time as I go along. Sometimes, I do some editing in Photoshop to remove distracting elements and combine them there. I work on Masonite, which I cut and prepare myself, usually in large batches. (It would be terrible to have inspiration and nothing to paint it on!) I almost never do any preliminary sketches because I prefer to immerse myself immediately, although sometimes I will do a study of something in an 8x10 format to get the idea. For more complex pieces, I may build the image up in pencil first, but lately I have been forcing myself to be more painterly and work the sketch up with a brush. Once I am going on a piece, I don't usually divert my attention to anything else until it is done. Most of my larger paintings take couple of weeks to a month to complete, but lately I have been having great fun with quick 8x10 colour studies of the Southern Ontario farmland that I see from my bike.

What do you want to be remembered for?

Hmm.. That is a tough question.... I guess to answer it, I would look to people I admire. I admire people with energy and the ability to inspire others. For instance, there are some teachers I had in high school that made me want to work really hard to meet their standards. So I guess it would-be something like that. Oh and also great paintings.

How would you describe yourself?
I would describe myself as high energy with a tendency toward impatience (for some things). I appreciate fairness and honesty and hope to think I give it back. (I can also work tirelessly on a painting --mostly the ones that I secretly know will never amount to anything.)
What do you hope people think of when they view your work?
I hope that it will connect them with something good that they have misplaced in their lives -- or that they have limited access to for some reason. One of my friends has a tiny reproduction of a woman sitting by a waterside cottage at dusk. It makes her feel good to look at it when she is having a hard time. It would make me feel great if my work could do that for people.

Is there anything else you’d like our readers to know about? The artist:--the woman
I am I think I will answer that with a quote (out of context) from wildlife artist George McLean, whom I really admire:
"Everything that could be said is in the painting(s)"

New Year Resolutions. Set up for Failure?

Author: Tilly Rivers
copyright 2009

So, by traditional of (okay help me here tradition of what-??) this is the day we are suppose to make resolutions. New Years Resolutions. I disagree, I think every day we should focus on the importance of what we want, and create a continuous goal plan.

Apparently the most common resolution, (which by the way means, a promise, and to me a promise should not be something without thought or done because of pressure.) are loosing weight, quit {smoking, drinking too much, a habit-of-some sort}lose weight, gain weight, get-out-of-debt, start a saving account, better job, be better at your job, get fit, eat right, exercise, get an education, get a better education, take a trip, volunteer, less stress, less grumpy, watch less TV, watch less violence, spend more time with the kids, be a better mom/dad, grandparent/etc. (Any of these on your list?)

According to statics 94% of the world write or say New Years Resolutions, 2% of that population actually keeps them. ONLY 2% keep a PROMISE made to the most important person-THEMSELVES! (If you can not keep a promise to yourself- how can you keep a promise to anyone else?)

Wow! Why do people break the promise they have made to themselves? Perhaps it is because we bend to the pressure of what is popular instead of wanting something truly in our hearts?! NO ONE can make you do ANYTHING- let alone a day on the calendar that has proclaimed it to be the day of CHANGE!

On New Year’s I count my blessings and reflect back on the last year without judgment. I am blessed my Mom is still with me, her stroke has taught me to be a better person. I am blessed that my children are safe and happy, and that be it because of me; or in spite of me; they are on the path of a good life and developing into good people. I am blessed I met many wonderful people during the time I owned a publishing company, and I am blessed that those in whom were nasty and judgmental when I closed it taught me that I could stand strong in the truth and they could say or do whatever they wanted, that some people are born to be judgment throwers, that does not mean I have to catch the balls of shit they flung and throw it back- nope- it meant I was learning that life comes with surprises, not always in pretty wrapping.

I am blessed to have my belief system, for the gift of meditation, yoga and Pict. I am blessed with the gift of my writing, I am blessed to be loved by a wonderful man, I am blessed to have a great friendship, I am blessed to have friends and I am blessed to have the opportunity to be a food critic, radio host and entertainment editor. I am blessed to have a beautiful T/F that makes me smile. I am blessed to be well enough to write this now.

Each of these blessings, and so many more, I will carry with me into this New Year, and when, or if, I am ready to make changes, I will do so knowing why I am, because when it is all said and done, you need to answer to whatever your higher power is, and yourself, and when the time comes and you are asked: “Have you been the best person you can be?” Your answer can be a strong; “YES.”

When you wake and face your reflection in the mirror can you look yourself in the eye and know that you are worthy of the best, because you do not do anything out of malice, or guilt, but that you simple did the best you could at the time with the knowledge you had? That a mistake means you have learned, and that an experience, no matter how horrible can teach, and that those around you many be professional judgment slingers, but that you are not walking into the arena of their sick game! Of course you can! Why for you too are blessed!

Happy New Year! Much love, much happiness, and many many blessings!